EFC Recognized for Climate Change Efforts in Oxford

May 23, 2019 / Updated May 13, 2021

 Climate Change Efforts

EFC’s Work in Oxford Hailed a Case Study in “Consensus on Climate Change” by International Policy Digest

Over the past decade, communities up and down the nation’s eastern shoreline have been battling the particularly biting effects of climate change. Violent storms, erratic weather and devastating floods have become less a rare occurrence and more the new normal. While efforts are in the works on state and federal levels to combat the economic, environmental and social effects of climate change on our coastal towns, some of these communities have come to take matters into their own hands. This month, The International Policy Digest featured the collaborative efforts of the Eastern Shore town of Oxford, Maryland, the University of Maryland’s Environmental Finance Center (EFC) and several other organizations as they developed a plan of attack against the rising tides. Hailed as “a case study in the gumption and patience necessary to orchestrate consensus on climate change,” the piece highlighted the Oxford/EFC partnership as an example of small towns that are proactively preparing for the devastating effects of a changing climate.

The project, which was made possible in part by the National Fish and Wildlife Foundation, studied Oxford’s two biggest environmental hurdles: stormwater infrastructure and shoreline management. Through pubic discussions, educational outreach and technical analysis of the town’s existing stormwater program, the task force, led by EFC Program Manager Sean Williamson, was able to pinpoint the most critical program gaps and citizen concerns to help formulate possible solutions. In December of last year, Williamson presented a comprehensive, 83-page report outlining the study results. In 2014, the study propelled a new stormwater ordinance for Oxford, a motion that will not only support critical water management investments but one that, thanks to significant public education and outreach, is publicly supported.

"Oxford is accustomed to being in the driver’s seat when it comes to adapting to the local environment - many residents have learned to move their vehicles to higher ground and take other preventative actions before major storms,” said Williamson. “The creation of the Stormwater Management and Shoreline Protection Fund only reinforces Oxford's value of self-sufficiency."

While stormwater management is regulated and required in communities of a certain size, Oxford is not large enough to fall under state or federal mandates. The Oxford stormwater project is a notable example of smaller jurisdictions taking their future into their own hands.

“What makes Oxford’s efforts significant is, this is probably the first time we’ve integrated financing for climate change in an unregulated community,” says Joanne Throwe, Director for the EFC. “For Oxford to take on this issue and incorporate long-term planning is groundbreaking.”

The Environmental Finance Center at the University of Maryland is the largest of ten university-based centers across the country, providing communities in Maryland, Virginia, Pennsylvania and West Virginia the tools and information necessary to manage change for a healthy environment and an enhanced quality of life. The Oxford study is one of several projects in stormwater management financing undertaken this past year by the EFC.

“During times when federal and state dollars are dwindling, our primary objective is to help communities develop innovative ways of financing environmental efforts that lead to a stronger, more sustainable way of life,” said Throwe. “The Oxford project is a prime, on-the-ground example of how we change communities.”

For more information on the Environmental Finance Center and the Oxford study, visit the EFC’s website.

Request:
Count the lines further down that hold "gas"?

Material:
=====
## Geometry and vibrations, computed (gas phase, Å, at the energy minimum)

### O=C(CNNc1ccn[nH]1)c1nc2ccncc2[nH]1, C11H11N7O

30
O=C(CNNc1ccn[nH]1)c1nc2ccncc2[nH]1
C -0.382 2.216 -0.609
H -2.326 -3.174 -0.303
C 0.327 -1.604 1.196
N 0.865 2.878 -0.666
C -2.263 1.133 -0.228
H 1.624 1.623 0.727
N -0.950 1.766 -1.752
C 0.120 -2.084 2.491
H 2.991 1.849 -1.845
H -1.091 1.999 1.470
N -0.108 -1.388 -0.956
N -1.820 -3.303 1.692
N 1.275 -0.741 0.689
C 1.664 0.218 -1.575
H -0.534 -1.357 -1.867
O 1.427 0.088 -2.759
C -1.627 -2.857 0.460
H -1.179 -3.325 3.648
H 0.768 -1.814 3.311
N 1.958 2.173 -0.059
H 0.820 3.784 -0.226
H 3.409 0.777 -0.486
C 2.594 1.275 -1.013
C -0.557 -2.007 0.182
C -0.963 -2.923 2.668
C -1.221 1.822 0.417
C 0.968 -0.643 -0.589
H -0.568 1.861 -2.677
N -2.093 1.096 -1.550
H -3.127 0.662 0.209

Frequencies (harmonic, cm-1): 38, 42, 59, 81, 96, 110, 130, 152, 243, 262, 289, 322, 350, 384, 431, 436, 474, 525, 546, 568, 587, 612, 626, 642, 654, 656, 682, 698, 763, 791, 797, 833, 835, 839, 891, 900, 914, 924, 930, 978, 981, 985, 1041, 1045, 1060, 1076, 1133, 1149, 1161, 1191, 1233, 1258, 1258, 1291, 1306, 1319, 1322, 1343, 1350, 1367, 1438, 1453, 1462, 1467, 1475, 1506, 1516, 1523, 1546, 1597, 1617, 1656, 1743, 3067, 3142, 3174, 3188, 3217, 3250, 3268, 3468, 3568, 3641, 3651
Zero-point energy: 145.2 kcal/mol
Entropy at 298.15 K (vibrations below 60 cm^-1 counted as 60): 517.6 J/(mol K)
Rotational constants (GHz): 0.684, 0.323, 0.289

### CSCNC(=O)c1cccc(Br)c1, C9H10BrNOS

23
CSCNC(=O)c1cccc(Br)c1
C -1.377 -1.905 2.795
H -0.296 0.778 -3.667
H 0.067 2.066 -2.499
N -0.233 0.224 -1.657
O -0.311 1.961 -0.198
Br -0.503 -0.092 4.796
H -0.104 -0.770 -1.723
C -1.623 -2.304 1.487
C -0.536 0.213 1.977
C -0.418 0.767 -0.420
H 2.410 0.813 -0.765
C 0.245 1.025 -2.757
C -0.771 -0.203 0.667
H -0.128 1.197 2.152
C -1.321 -1.460 0.424
H -1.607 -2.555 3.626
H -1.551 -1.777 -0.584
C -0.835 -0.645 3.022
H 3.798 1.324 -1.738
C 2.720 1.404 -1.623
H -2.059 -3.275 1.298
H 2.443 2.444 -1.471
S 1.991 0.767 -3.142

Frequencies (harmonic, cm-1): 22, 37, 68, 88, 113, 152, 174, 186, 199, 246, 303, 319, 365, 420, 422, 466, 531, 554, 656, 688, 699, 720, 753, 768, 813, 825, 925, 936, 943, 979, 996, 1014, 1032, 1065, 1095, 1117, 1169, 1190, 1256, 1286, 1301, 1330, 1342, 1366, 1448, 1464, 1474, 1487, 1505, 1545, 1617, 1640, 1736, 3051, 3080, 3142, 3150, 3154, 3187, 3202, 3217, 3218, 3634
Zero-point energy: 109.9 kcal/mol
Entropy at 298.15 K (vibrations below 60 cm^-1 counted as 60): 493.9 J/(mol K)
Rotational constants (GHz): 1.157, 0.196, 0.180

### C=C[C@@H](F)C[C@H](C=C)C(N)=O, C8H12FNO

23
C=C[C@@H](F)C[C@H](C=C)C(N)=O
H -0.827 0.832 1.235
H -1.376 -1.944 3.612
C -1.215 -1.187 1.731
C -0.340 0.633 -2.832
H -0.198 -1.277 -0.877
H 1.017 0.883 -1.207
H 0.378 0.316 -4.787
H 1.571 -1.085 1.084
C 0.614 0.462 -3.744
C 1.038 -0.166 1.307
C 1.692 0.858 1.856
O -2.094 -1.860 1.229
H -0.111 -0.770 3.423
H 1.659 0.462 -3.465
F -0.631 1.991 -0.937
C -0.057 0.789 -1.376
H -1.714 -0.409 -0.742
H 1.186 1.790 2.073
N -0.889 -1.276 3.045
C -0.418 -0.141 0.947
H 2.746 0.795 2.087
C -0.644 -0.336 -0.550
H -1.386 0.640 -3.113
=====

Reply:
1